== To do ==
Copy the lines further down from the one with "0.0645; neighbours" on.

== Input ==
____________
## Crystal structures (computed, ±0.03 eV per atom)

### HfSiO4
Space group I4_1/amd (No. 141), 24 atoms in the conventional cell, origin choice 2
Cell: a = 6.566 Å, c = 5.951 Å
Hf ×4 at 0.0000 0.2500 0.8750; neighbours 8 O at 2.11–2.25 Å
Si ×4 at 0.5000 0.2500 0.1250; neighbours 4 O at 1.62 Å
O ×16 at 0.5000 0.5658 0.6942; neighbours 1 Si at 1.62 Å, 2 Hf at 2.11–2.25 Å
Volume 64.1 Å³ per formula unit, formation energy -21.44 eV per formula unit

### SmHfO14
Space group P1 (No. 1), 32 atoms in the conventional cell
Cell: a = 7.606 Å, b = 8.077 Å, c = 8.857 Å, α = 70.21 °, β = 75.50 °, γ = 66.20 °
Sm ×1 at 0.0483 0.8651 0.1036; neighbours 10 O at 2.01–3.16 Å
Sm ×1 at 0.4175 0.0067 0.2236; neighbours 8 O at 2.12–3.00 Å
Hf ×1 at 0.2947 0.6707 0.6397; neighbours 11 O at 2.02–3.01 Å
Hf ×1 at 0.7477 0.8290 0.4977; neighbours 9 O at 1.98–2.98 Å
O ×1 at 0.7418 0.9163 0.2600; neighbours 1 Hf at 1.99 Å, 2 Sm at 2.35 Å
O ×1 at 0.3567 0.3198 0.0839; neighbours 1 O at 1.34 Å, 1 Sm at 2.32 Å
O ×1 at 0.2256 0.3176 0.2166; neighbours 1 O at 1.34 Å, 1 Sm at 2.33 Å
O ×1 at 0.2785 0.9345 0.0883; neighbours 2 Sm at 2.01–2.12 Å
O ×1 at 0.0605 0.5499 0.7234; neighbours 1 O at 1.34 Å, 1 Hf at 2.22 Å
O ×1 at 0.4561 0.3941 0.6785; neighbours 1 O at 1.45 Å, 1 Hf at 2.02 Å
O ×1 at 0.2443 0.6206 0.4210; neighbours 1 O at 1.31 Å, 1 Hf at 2.26 Å, 1 Sm at 3.16 Å
O ×1 at 0.1840 0.6864 0.8980; neighbours 1 O at 1.35 Å, 1 Hf at 2.26 Å, 1 Sm at 2.47 Å
O ×1 at 0.7510 0.0552 0.8985; neighbours 1 O at 1.21 Å, 1 Sm at 2.85 Å
O ×1 at 0.1595 0.8644 0.8086; neighbours 1 O at 1.35 Å, 1 Hf at 2.29 Å, 1 Sm at 2.54 Å
O ×1 at 0.8038 0.3677 0.3751; neighbours 1 O at 1.21 Å
O ×1 at 0.5342 0.7142 0.4606; neighbours 1 O at 1.51 Å, 2 Hf at 2.16–2.30 Å, 1 Sm at 2.58 Å
O ×1 at 0.9945 0.9508 0.3722; neighbours 1 O at 1.32 Å, 1 Hf at 2.33 Å, 1 Sm at 2.59 Å
O ×1 at 0.6568 0.0593 0.5723; neighbours 1 O at 1.46 Å, 1 Hf at 1.98 Å
O ×1 at 0.4740 0.2075 0.5282; neighbours 2 O at 1.37–1.46 Å, 1 Hf at 2.98 Å
O ×1 at 0.0725 0.6626 0.3822; neighbours 1 O at 1.31 Å, 1 Hf at 2.44 Å, 1 Sm at 2.46 Å
O ×1 at 0.8985 0.2526 0.0383; neighbours 1 O at 1.21 Å, 1 Sm at 2.77 Å
O ×1 at 0.8428 0.6385 0.0526; neighbours 1 O at 1.20 Å, 1 Sm at 3.04 Å
O ×1 at 0.6946 0.6280 0.7302; neighbours 1 O at 1.31 Å, 1 Hf at 2.21 Å
O ×1 at 0.4447 0.8908 0.5170; neighbours 1 O at 1.51 Å, 2 Hf at 2.13–2.31 Å, 1 Sm at 2.48 Å
O ×1 at 0.1543 0.9196 0.4259; neighbours 1 O at 1.32 Å, 1 Hf at 2.34 Å, 1 Sm at 2.49 Å
O ×1 at 0.5283 0.6031 0.7866; neighbours 1 O at 1.31 Å, 1 Hf at 2.25 Å
O ×1 at 0.7950 0.1681 0.7810; neighbours 1 O at 1.21 Å
O ×1 at 0.7275 0.3296 0.0748; neighbours 1 O at 1.21 Å
O ×1 at 0.8906 0.3753 0.4679; neighbours 1 O at 1.21 Å
O ×1 at 0.9779 0.7356 0.6655; neighbours 1 O at 1.34 Å, 2 Hf at 2.22–2.31 Å
O ×1 at 0.6683 0.6997 0.0645; neighbours 1 O at 1.20 Å, 1 Sm at 3.00 Å
O ×1 at 0.3752 0.2666 0.6639; neighbours 2 O at 1.37–1.45 Å, 1 Hf at 3.01 Å
Volume 232.2 Å³ per formula unit, formation energy -15.22 eV per formula unit

### SrSmHfTiO6
Space group F-43m (No. 216), 40 atoms in the conventional cell
Cell: a = 7.987 Å
Sr ×4 at 0.7500 0.7500 0.7500; neighbours 12 O at 2.82 Å
Sm ×4 at 0.7500 0.7500 0.2500; neighbours 12 O at 2.82 Å
Hf ×4 at 0.5000 0.5000 0.5000; neighbours 6 O at 2.05 Å
Ti ×4 at 0.0000 0.5000 0.5000; neighbours 6 O at 1.94 Å
O ×24 at 0.2567 0.0000 0.5000; neighbours 1 Ti at 1.94 Å, 1 Hf at 2.05 Å, 2 Sr at 2.82 Å, 2 Sm at 2.82 Å
____________

== Result ==
O ×1 at 0.6683 0.6997 0.0645; neighbours 1 O at 1.20 Å, 1 Sm at 3.00 Å
O ×1 at 0.3752 0.2666 0.6639; neighbours 2 O at 1.37–1.45 Å, 1 Hf at 3.01 Å
Volume 232.2 Å³ per formula unit, formation energy -15.22 eV per formula unit

### SrSmHfTiO6
Space group F-43m (No. 216), 40 atoms in the conventional cell
Cell: a = 7.987 Å
Sr ×4 at 0.7500 0.7500 0.7500; neighbours 12 O at 2.82 Å
Sm ×4 at 0.7500 0.7500 0.2500; neighbours 12 O at 2.82 Å
Hf ×4 at 0.5000 0.5000 0.5000; neighbours 6 O at 2.05 Å
Ti ×4 at 0.0000 0.5000 0.5000; neighbours 6 O at 1.94 Å
O ×24 at 0.2567 0.0000 0.5000; neighbours 1 Ti at 1.94 Å, 1 Hf at 2.05 Å, 2 Sr at 2.82 Å, 2 Sm at 2.82 Å